**Given**
=====
## Electron affinities of radicals, calculated (gas phase, 298.15 K, ±2 kJ/mol)

| radical | anion | electron affinity (kJ/mol) |
| --- | --- | --- |
| NC(=O)COC(=O)[C](O)CO | NC(=O)COC(=O)[C-](O)CO | 192 |
| CC([NH])(C#N)C(F)F | CC([NH-])(C#N)C(F)F | 213 |
| NC(=O)[CH]OC(=O)C(O)CO | NC(=O)[CH-]OC(=O)C(O)CO | 219 |
| NC(=O)COC(=O)C([O])CO | NC(=O)COC(=O)C([O-])CO | 327 |
| [NH]C(=O)COC(=O)C(O)CO | [NH-]C(=O)COC(=O)C(O)CO | 355 |

-----

## Bond dissociation enthalpy by substituent, computed (gas phase, 298.15 K, ±2 kJ/mol)

substituent	molecule	product	bond dissociation enthalpy (kJ/mol)
formyl	O=CC(C=O)Cc1ccco1	O=[C]C(C=O)Cc1ccco1 + [H]	372
allyl	C=CCC(C=O)Cc1ccco1	C=CCC([C]=O)Cc1ccco1 + [H]	373
H	O=CCCc1ccco1	O=[C]CCc1ccco1 + [H]	374
silyl	O=CC([SiH3])Cc1ccco1	O=[C]C([SiH3])Cc1ccco1 + [H]	374
isopropyl	CC(C)C(C=O)Cc1ccco1	CC(C)C([C]=O)Cc1ccco1 + [H]	374
2-oxopropyl	CC(=O)CC(C=O)Cc1ccco1	CC(=O)CC([C]=O)Cc1ccco1 + [H]	377
2-furyl	O=CC(Cc1ccco1)c1ccco1	O=[C]C(Cc1ccco1)c1ccco1 + [H]	378
methylthio	CSC(C=O)Cc1ccco1	CSC([C]=O)Cc1ccco1 + [H]	380

-----

**Calculated effects of one substituent (isolated molecules, 298.15 K, ±3 kJ/mol)**

Bond dissociation enthalpy:

substituent: molecule; product; bond dissociation enthalpy (kJ/mol)
phenyl: Brc1cccc(OCc2ccccc2)c1; [O]c1cccc(Br)c1 + [CH2]c1ccccc1; 232
chloro: ClCOc1cccc(Br)c1; [CH2]Cl + [O]c1cccc(Br)c1; 277
methyl: CCOc1cccc(Br)c1; [CH2]C + [O]c1cccc(Br)c1; 287
dimethylamino: CN(C)COc1cccc(Br)c1; [CH2]N(C)C + [O]c1cccc(Br)c1; 268
cyano: N#CCOc1cccc(Br)c1; [CH2]C#N + [O]c1cccc(Br)c1; 231
fluoro: FCOc1cccc(Br)c1; [CH2]F + [O]c1cccc(Br)c1; 311
hydroxymethyl: OCCOc1cccc(Br)c1; [CH2]CO + [O]c1cccc(Br)c1; 291
methoxycarbonyl: COC(=O)COc1cccc(Br)c1; [CH2]C(=O)OC + [O]c1cccc(Br)c1; 254
acetoxy: CC(=O)OCOc1cccc(Br)c1; [CH2]OC(C)=O + [O]c1cccc(Br)c1; 293
hydroxy: OCOc1cccc(Br)c1; [CH2]O + [O]c1cccc(Br)c1; 296
formyl: O=CCOc1cccc(Br)c1; [CH2]C=O + [O]c1cccc(Br)c1; 243
carbamoyl: NC(=O)COc1cccc(Br)c1; [CH2]C(N)=O + [O]c1cccc(Br)c1; 269

substituent: molecule; product; bond dissociation enthalpy (kJ/mol)
2-thienyl: CC(=O)Oc1cccc(Cc2cccs2)c1; CC(=O)Oc1[c]c(Cc2cccs2)ccc1 + [H]; 477
2-oxopropyl: CC(=O)CCc1cccc(OC(C)=O)c1; CC(=O)CCc1[c]c(OC(C)=O)ccc1 + [H]; 471
benzyl: CC(=O)Oc1cccc(CCc2ccccc2)c1; CC(=O)Oc1[c]c(CCc2ccccc2)ccc1 + [H]; 477
2-hydroxyethyl: CC(=O)Oc1cccc(CCCO)c1; CC(=O)Oc1[c]c(CCCO)ccc1 + [H]; 473
ethyl: CCCc1cccc(OC(C)=O)c1; CCCc1[c]c(OC(C)=O)ccc1 + [H]; 475
H: CC(=O)Oc1cccc(C)c1; CC(=O)Oc1[c]c(C)ccc1 + [H]; 475
hydroxymethyl: CC(=O)Oc1cccc(CCO)c1; CC(=O)Oc1[c]c(CCO)ccc1 + [H]; 471
amino: CC(=O)Oc1cccc(CN)c1; CC(=O)Oc1[c]c(CN)ccc1 + [H]; 474
acetyl: CC(=O)Cc1cccc(OC(C)=O)c1; CC(=O)Cc1[c]c(OC(C)=O)ccc1 + [H]; 475
carboxymethyl: CC(=O)Oc1cccc(CCC(=O)O)c1; CC(=O)Oc1[c]c(CCC(=O)O)ccc1 + [H]; 479
cyanomethyl: CC(=O)Oc1cccc(CCC#N)c1; CC(=O)Oc1[c]c(CCC#N)ccc1 + [H]; 473
hydroxy: CC(=O)Oc1cccc(CO)c1; CC(=O)Oc1[c]c(CO)ccc1 + [H]; 475

Deprotonation enthalpy:

substituent: molecule; product; deprotonation enthalpy (kJ/mol)
cyclopropyl: NCCNC(=O)C(N)C1CC1; [NH-]C(C(=O)NCCN)C1CC1; 1556
carbamoyl: NCCNC(=O)C(N)C(N)=O; [NH-]C(C(N)=O)C(=O)NCCN; 1551
hydroxymethyl: NCCNC(=O)C(N)CO; [NH-]C(CO)C(=O)NCCN; 1535
phenyl: NCCNC(=O)C(N)c1ccccc1; [NH-]C(C(=O)NCCN)c1ccccc1; 1562
4-chlorophenyl: NCCNC(=O)C(N)c1ccc(Cl)cc1; [NH-]C(C(=O)NCCN)c1ccc(Cl)cc1; 1535
isopropyl: CC(C)C(N)C(=O)NCCN; CC(C)C([NH-])C(=O)NCCN; 1566
cyano: N#CC(N)C(=O)NCCN; N#CC([NH-])C(=O)NCCN; 1508
methoxy: COC(N)C(=O)NCCN; COC([NH-])C(=O)NCCN; 1561
=====

**Exercise**
Write out the line before this that has "COC([NH-])C(=O)NCCN; 1561".

**Solution**
methoxy: COC(N)C(=O)NCCN; COC([NH-])C(=O)NCCN; 1561

Freak Out Friday – September 7, 2018

At a rally in Billings, Montana, Trump–as always–attempted to shift blame for his problems away from himself and to someone else. In an unusual move, his target was his own supporters. He claimed that if they did not get out and vote for Republicans in November, he would be impeached.

“I’ll be the only President in history they’ll say: ‘What a job he’s done! By the way, we’re impeaching him,'”

Well, not exactly. What will be said is, “What a job he’s done. That’s why we’re impeaching him.”

Talos the Untamed in “Captain Marvel”

So I was planning the story for HULK #417 and 418, and I wanted to have the Hulk battle one of the Skrulls who showed up for Rick and Marlo’s wedding. But I wanted it to be a fight atypical of such dust-ups.

Then I hit upon the idea of having it be a Skrull who could not shapeshift because of a genetic disorder. I figured a guy like that would be seen as a weakling, endlessly tormented. And what I reasoned was that it would give him incentive to be the most badass Skrull in the empire, a gladiator of unequaled skill. His name would be Talos and he would pick up the nickname “Talos the Untamed.” But when he was captured by the Kree during the Kree/Skrull war, he would refuse to commit suicide as honor demanded. Consequently he was disgraced and referred to as Talos the Tamed.

In #418 he wound up battling the Hulk, figuring the big guy would kill him so that he could die nobly in combat. But when the Hulk realized what he wanted, he dropped to his knees and begged him to stop the fight. Talos was so disgusted by the Hulk’s pleading that he decided the Hulk wasn’t worth the combat. But when he transported back to his ship, all the other Skrulls were extremely impressed over his handling of the formidable Hulk and so he took a huge step back in regaining his honor.

It was easily the most unpopular issue of Hulk I ever wrote. Fans were revolted by the idea of the Hulk surrendering under any circumstance, even though the Hulk had no stake in the fight and didn’t care who won or lost. As far as the fans were concerned, only the Hulk beating Talos into a pile of mulch was an acceptable ending. I shrugged. Can’t win ’em all.

But apparently Talos remained popular, and now it turns out he’s going to be one of the main villains in the upcoming “Captain Marvel” movie. Which means action figures, and maybe t-shirts. And you know I’ll be watching the end credits to see if my name is in there, ’cause if it’s not I will be VERY disappointed.

Oh God, don’t let the movie tank. Otherwise I’ll feel it’s my fault; the first Marvel movie not to do well. Because it featured a Peter David creation as the villain.